# Task
Count the lines further down that hold "computed"?

# Data
~~~
## Relaxed crystal structures (computed, ±0.7 kcal/mol per atom)

Mg3Si2O9
Space group Cm (No. 8), 28 atoms in the conventional cell
Cell: a = 5.160 Å, b = 9.725 Å, c = 14.875 Å, β = 93.18 °
Mg ×2 at 0.8545 0.5000 0.7747
Mg ×4 at 0.8372 0.1817 0.7771
Si ×4 at 0.5050 0.1630 0.9624
O ×2 at 0.5037 0.0000 0.9935
O ×4 at 0.2621 0.2515 0.9976
O ×4 at 0.4866 0.1651 0.8528
O ×2 at 0.4343 0.5000 0.8226
O ×2 at 0.2387 0.5000 0.7372
O ×4 at 0.6775 0.3373 0.7137
Volume 372.7 Å³ per formula unit, formation energy -762 kcal/mol

---

Ba2TbTaO6
Space group I4/m (No. 87), 20 atoms in the conventional cell
Cell: a = 5.952 Å, c = 8.491 Å
Ba ×4 at 0.5000 0.0000 0.2500
Tb ×2 at 0.5000 0.5000 0.0000
Ta ×2 at 0.5000 0.5000 0.5000
O ×8 at 0.7975 0.2664 0.0000
O ×4 at 0.5000 0.5000 0.2651
Volume 150.4 Å³ per formula unit, formation energy -809 kcal/mol

---

MgFe6Sb10I6O18
Space group P1 (No. 1), 41 atoms in the conventional cell
Cell: a = 7.769 Å, b = 8.948 Å, c = 12.489 Å, α = 76.32 °, β = 86.87 °, γ = 72.96 °
Mg ×1 at 0.7714 0.6813 0.7832
Fe ×1 at 0.7639 0.9577 0.3388
Fe ×1 at 0.2740 0.0304 0.6562
Fe ×1 at 0.0365 0.9231 0.1283
Fe ×1 at 0.9762 0.0563 0.8716
Fe ×1 at 0.6245 0.0716 0.0569
Fe ×1 at 0.3893 0.9037 0.9434
Sb ×1 at 0.8774 0.2270 0.4894
Sb ×1 at 0.1171 0.8118 0.5095
Sb ×1 at 0.2751 0.1234 0.2640
Sb ×1 at 0.7499 0.9968 0.6509
Sb ×1 at 0.5057 0.2576 0.7689
Sb ×1 at 0.4855 0.7663 0.2439
Sb ×1 at 0.1925 0.2627 0.9957
Sb ×1 at 0.8075 0.7191 0.0130
Sb ×1 at 0.8000 0.2926 0.2001
Sb ×1 at 0.2091 0.6784 0.8094
I ×1 at 0.7197 0.3783 0.9318
I ×1 at 0.2899 0.6264 0.0768
I ×1 at 0.9288 0.6482 0.3002
I ×1 at 0.0756 0.3307 0.7016
I ×1 at 0.4754 0.3380 0.4135
I ×1 at 0.5459 0.7042 0.6129
O ×1 at 0.1512 0.0557 0.9891
O ×1 at 0.8651 0.9240 0.0073
O ×1 at 0.8599 0.8825 0.4864
O ×1 at 0.1189 0.0289 0.5371
O ×1 at 0.7872 0.0844 0.1777
O ×1 at 0.1986 0.9054 0.8054
O ×1 at 0.4457 0.1397 0.9134
O ×1 at 0.5608 0.8551 0.0936
O ×1 at 0.7639 0.1189 0.7719
O ×1 at 0.2305 0.9261 0.2281
O ×1 at 0.4851 0.0986 0.6798
O ×1 at 0.5211 0.9443 0.3026
O ×1 at 0.0485 0.2522 0.1450
O ×1 at 0.9699 0.6851 0.8717
O ×1 at 0.0801 0.7296 0.6665
O ×1 at 0.9005 0.1539 0.3473
O ×1 at 0.6244 0.7887 0.8932
O ×1 at 0.3807 0.1840 0.1153
Volume 806.4 Å³ per formula unit, formation energy -1193 kcal/mol
~~~

# Answer
1